J.D. Law,
University of Iowa, Iowa City, Iowa.
1990-92. Graduated
1992 With
Ed.D. Counseling,
Northern Illinois University, DeKalb, Illinois,
1979 1973-79.
1970 Certificate
in Basic Juvenile Training, Missouri Law Enforcement Assistance Council,
Jefferson City, Missouri
M.S.S.W. Social
Work, University of Missouri, Columbia, Missouri,
1970 1968-70.
1968 Certificate
in the Social Services, University of California, Berkeley-Social Welfare
Extension, 1965-68.
B.A. Philosophy,
California State University at Chico
Member of the Bar,
State of Iowa, 1993-present
Licensed Social
Worker, State of Iowa, 1986-1996
Licensed Independent
Social Worker, State of Iowa, 1996-present
Academy of Certified
Social Workers, 1972-present
Pasted in at this point: simulation data
**Reaction energies (computed, gas phase, 298.15 K, ±0.7 kcal/mol)**

reaction	ΔH (kcal/mol)
CC(=O)NNC(C(=O)O)c1ccc(C#N)cc1 + methanol, CO → COC(=O)C(NNC(C)=O)c1ccc(C#N)cc1 + water, O	-5.4
CC(=O)NNC(C(=O)O)c1ccc(C#N)cc1 + methylamine, CN → CNC(=O)C(NNC(C)=O)c1ccc(C#N)cc1 + water, O	-8.7
CC(=O)NNC(C(=O)O)c1ccc(N)cc1 + chlorine, ClCl → Nc1ccc(C(NNC(=O)CCl)C(=O)O)cc1 + hydrogen chloride, Cl	-25.1
CC(=O)NNC(C(=O)O)c1ccc(N)cc1 + water, O → acetic acid, CC(=O)O + NNC(C(=O)O)c1ccc(N)cc1	6.6
CC(=O)OC(N)C(=O)O + methylamine, CN → CNC(=O)C(N)OC(C)=O + water, O	-10.9
CC(=O)OC(N)C(=O)O + water, O → acetic acid, CC(=O)O + NC(O)C(=O)O	0.0
CC(=O)OC(NCl)C(=O)O + chlorine, ClCl → O=C(CCl)OC(NCl)C(=O)O + hydrogen chloride, Cl	-21.6
CC(=O)OC(NCl)C(=O)O + methanol, CO → COC(=O)C(NCl)OC(C)=O + water, O	-5.9
CC(=O)OC(NOc1ccccc1)C(=O)O + methane, C → CC(=O)OC(C)NOc1ccccc1 + formic acid, O=CO	0.2
CC(=O)OC(NOc1ccccc1)C(=O)O + chlorine, ClCl → CC(=O)OC(NOc1ccc(Cl)cc1)C(=O)O + hydrogen chloride, Cl	-28.8
CC(C)(C)C(N)C(=O)O + methylamine, CN → CNC(=O)C(N)C(C)(C)C + water, O	-8.0
CC(C)(C)C(N)C(=O)O + chlorine, ClCl → CC(C)(C)C(N)(Cl)C(=O)O + hydrogen chloride, Cl	-30.0
CC(C)C(N)C(=O)O → CC(C)CN + carbon dioxide, O=C=O	-4.6
CC(C)C(N)C(=O)O + methylamine, CN → CNC(=O)C(N)C(C)C + water, O	-8.6
CC(C)NC(C(=O)O)C(F)F + methylamine, CN → CNC(=O)C(NC(C)C)C(F)F + water, O	-9.5
CC(C)NC(C(=O)O)C(F)F + chlorine, ClCl → CC(C)(Cl)NC(C(=O)O)C(F)F + hydrogen chloride, Cl	-34.0

-----

# Electron affinities of radicals, computed (isolated molecules, 298.15 K, ±2 kJ/mol)

| radical | anion | electron affinity (kJ/mol) |
| --- | --- | --- |
| N#CC1(C(N)CCO)CC([N]O)C1 | N#CC1(C(N)CCO)CC([N-]O)C1 | 116 |
| N#CC1(C([NH])CCO)CC(NO)C1 | N#CC1(C([NH-])CCO)CC(NO)C1 | 208 |
| N#CC1(C(N)CC[O])CC(NO)C1 | N#CC1(C(N)CC[O-])CC(NO)C1 | 267 |
| N#CC1(C(F)F)CC[N]c2ccncc21 | N#CC1(C(F)F)CC[N-]c2ccncc21 | 272 |
The article goes on here.
Author = *)
Edited Books
Conducting Research: A Handbook for School
Social Workers. Des Moines: Department of Education,
1988. Senior-editor with Paula
Authored chapters:
"A Guide to Professional Publication for School Social
"The Ethnographic Interview as a Useful Tool for the School Social
Worker (with Roberts*)",
"School Social Work: A
Bibliography of Books",
"Overcoming Obstacles to Publication",
"The Process of Writing Journal Articles: A Personal Statement", and
"A Bibliography of Resources for Research."
School Social Work Interventions with
Behaviorally Disordered Children: Practical Applications of Theory. Des
Moines: Department of Education, 1987. Senior-editor with C. McCullagh.
Authored chapter: "The School Social Work Practitioner as
1998 "Early
School Social Work Leaders: Women Forgotten by the Profession,"
Social Work in Education, 20,
1997 "Satisfaction
with the Social Work Profession: A Ten-Year Analysis of
Undergraduate Students'
Perceptions," Psychological Reports, 80, 835-838. (with
1997 "Jane
Day - First Visiting Teacher: 'You Did a Noble Work, and Did it Well’,” Iowa
School Social Work Journal, 9, 22-31.
1996 "School
Superintendent Julia Richman: Early Champion of School Social Workers," School
Social Work Journal, 21(1), 3-16.
1996 "Rediscovering
my Social Work Roots: A Professor's Odyssey to the Practice of Juvenile
Law," Reflections, 2(1), 23-29.
1995 "The
Convention on the Rights of the Child: A Guide to Creating a Better Future for
America's Children," Journal of Law and Social Work, 5(1),
1995 "Sara
Moulthrop Holbrook: A Life for Children," School Social Work Journal,
19(2), 25-38.
1995 "Child
Poverty: A 'Fair Deal' for Children," Social Development Issues,
17(1). 87-98. (with Keefe*)
1995 "Undergraduates
Choose Social Work: Challenging an Uncertain Future," Journal of Social
Work Education, 31(1), 28-37. (with Hanson*)
1994 "Jane
Fullerton Culbert (1880-1962): Visiting Teacher Leader," School Social
Work Journal, 19(1), 34-49.
1994 "National
Association of Visiting Teachers: The Early Years, 1916-1930," Iowa
Journal of School Social Work, 7(1), 31-65.
1993 "Exclusion
from the Educational Process in the Public Schools: What Process is Now
Due," Brigham Young University Education and Law Journal, 1993,
3-57. (with Bartlett*).
1993 "The
Roots of School Social Work in New York City," Iowa Journal of School
Social Work, 6(1/2), 49-74.
1989 "Book
Review Authorship in School Social Work Journals," Social Work in
Education, 11, 245-250.
1988 "Trends
in Publication: A Study of Contributors
to the School Social Work Journal", School Social Work Journal,
13, 4-12.
1988 "Challenging
the Proposed Deregulation of P.L. 94-142:
A Case Study of Citizen Advocacy,"
Journal of Sociology and Social Welfare, 15(3), 65-81.
1987 "Social
Workers as Advocates: A Case
Example," Social Work in
Education, 9(4), 253-263.
1987 "School
Social Work: A Bibliography of Doctoral Dissertations," School Social
Work Journal, 11(2), 67-76.
1988 "The
Bulletin of the National Association of School Social Workers: A Bibliography,” Iowa Journal of School
Social Work, 1(2), 26-37, 1986; 2(1), 22-34, 1987; 2(2),
1988, 31-40.
1985 "Students'
Views of the Future," Journal of Sociology and Social Welfare, 12(2),
339-361. Research Brief: "Students' Views on the Future of
Social Work," Social Work Research & Abstracts, Winter 18(4),
1982, 34. (both with Maypole*).
1985 "Satisfaction
with the Profession and Career Status Among BSW Social Workers," Journal
of Sociology and Social Welfare, 12(1), 154-160.
1985 "School
Social Work Issues: An Analysis of
Professional Association Action," Social Work in Education, 1(3),
1984 "Professional
Retention of BSW Social Workers:
Planned and Actual Career Choices," Journal of Sociology and
Social Welfare, 11(3), 611-622. (with Raffoul*)
1984 "Challenging
the Reagan Administration's Assault on Children and Youths," Social
Work in Education, 6(4), 274-278.
1983 "Peer
Group Assertiveness Inventory," Assert, 48, 3.
1982 "Assertion
Training for Boys in Junior High School," Social Work in Education,
5(1), 41-51.
1982 "Expanding
Services to Junior High School Students," School Social Work Journal,
7(1), 3-15.
1982 "Making
Social Work an Integral part of the School," Practice Digest, 5(1),
24-27 (Resource Person).
1982 "The
Modified Rathus Assertiveness Schedule-Short Form: Factor-Analytic Data," the Behavior Therapist, 5,
1982 "Survival
Strategies for School Social Workers," Social Work in Education, 4,
1981 "A
Technical Report on Grade and Sex Differences of the Modified Rathus
Assertiveness Schedule - Short Form," the Behavior Therapist, 4(5),
26-27. (with Vaal)
1981 "The
Art of Saying No: Group Assertive
Training with Seventh Grade Students," School Social Work Journal, 6,
1981 "State
Associations: Strength in Unity," Social
Work in Education, 4, 62-68.
1981 "Legislative
Advocacy for Special Needs Children: A
Case Example," Arete, 6, 23-33.
1978 "Group
Test Interpretation:
Presentation," IGPA Quarterly, 69, 3-13. (with
1977 "The
Rathus Assertiveness Schedule:
Reliability at the Junior High School Level," Adolescence, 12,
411-419. (with Vaal*) A modified version appeared in Behavior
Therapy, 1975, 6, 566-567.
1975 "A
Token Economy in a Junior High School Special Education Classroom," School
Applications of Learning Theory, 7, 1-8 (with Vaal).
Book Reviews
1986 Review
of Children in Crises: A Team
Approach in the Schools by Sharon R. Morgan. San Diego: College-Hill
Press, 1985. Social Work in
Education, 8, 134-135.
1988 Review
of Aggression Replacement Training for Aggressive Youth. Social Work
in Education, 11(1), 71-72.